Submission to the Portfolio Committee on Public Works and Infrastructure, National Assembly, regarding the Expropriation Bill of 2020 [B23-2020]
The text is interrupted here by simulation data:
<<<
## Crystal structures (computed, ±0.05 eV/atom)

### TaW3
Space group Fm-3m (No. 225), 16 atoms in the conventional cell
Cell: a = 6.376 Å
Ta ×4 at 0.5000 0.5000 0.0000; neighbours 14 W at 2.76–3.19 Å
W ×8 at 0.7500 0.2500 0.7500; neighbours 4 Ta at 2.76 Å, 10 W at 2.76–3.19 Å
W ×4 at 0.5000 0.5000 0.5000; neighbours 8 W at 2.76 Å, 6 Ta at 3.19 Å
Volume 64.8 Å³ per formula unit, formation energy -0.087 eV/atom
Same arrangement of atoms: Ca3Pm, Na3Ag, KBa3, Eu3U

---

### Tb2W3O12
Space group P2_1/c (No. 14), 68 atoms in the conventional cell
Cell: a = 10.088 Å, b = 10.190 Å, c = 17.278 Å, β = 125.65 °
Tb ×4 at 0.8677 0.0329 0.1190; neighbours 6 O at 2.25–2.28 Å
Tb ×4 at 0.3701 0.9673 0.6190; neighbours 6 O at 2.25–2.28 Å
W ×4 at 0.4742 0.2500 0.4996; neighbours 4 O at 1.77 Å
W ×4 at 0.0361 0.3830 0.1427; neighbours 4 O at 1.77 Å
W ×4 at 0.7505 0.1173 0.8570; neighbours 4 O at 1.77 Å
O ×4 at 0.0730 0.9102 0.1401; neighbours 1 W at 1.77 Å, 1 Tb at 2.26 Å
O ×4 at 0.3404 0.6676 0.4165; neighbours 1 W at 1.77 Å, 1 Tb at 2.27 Å
O ×4 at 0.5078 0.8306 0.5848; neighbours 1 W at 1.77 Å, 1 Tb at 2.28 Å
O ×4 at 0.7949 0.5910 0.8620; neighbours 1 W at 1.77 Å, 1 Tb at 2.26 Å
O ×4 at 0.4350 0.1333 0.5601; neighbours 1 W at 1.77 Å, 1 Tb at 2.26 Å
O ×4 at 0.0270 0.2147 0.1656; neighbours 1 W at 1.77 Å, 1 Tb at 2.27 Å
O ×4 at 0.6975 0.2860 0.8347; neighbours 1 W at 1.77 Å, 1 Tb at 2.27 Å
O ×4 at 0.3122 0.3650 0.4398; neighbours 1 W at 1.77 Å, 1 Tb at 2.26 Å
O ×4 at 0.5868 0.0202 0.7660; neighbours 1 W at 1.77 Å, 1 Tb at 2.25 Å
O ×4 at 0.0570 0.4811 0.2341; neighbours 1 W at 1.77 Å, 1 Tb at 2.25 Å
O ×4 at 0.8538 0.4264 0.0321; neighbours 1 W at 1.77 Å, 1 Tb at 2.28 Å
O ×4 at 0.7916 0.0739 0.9682; neighbours 1 W at 1.77 Å, 1 Tb at 2.28 Å
Volume 360.8 Å³ per formula unit, formation energy -2.736 eV/atom

---

### Li4NiSi3O9
Space group P1 (No. 1), 34 atoms in the conventional cell
Cell: a = 6.173 Å, b = 6.220 Å, c = 9.897 Å, α = 91.42 °, β = 91.05 °, γ = 108.00 °
Li ×1 at 0.2084 0.3971 0.1893; neighbours 4 O at 1.86–2.13 Å
Li ×1 at 0.5344 0.1878 0.7957; neighbours 5 O at 1.87–2.40 Å
Li ×1 at 0.3066 0.3738 0.4435; neighbours 4 O at 1.98–2.28 Å
Li ×1 at 0.9914 0.9761 0.5031; neighbours 4 O at 1.85–2.14 Å
Li ×1 at 0.3705 0.6484 0.9959; neighbours 5 O at 1.96–2.43 Å
Li ×1 at 0.0319 0.0299 0.9782; neighbours 3 O at 1.89–2.04 Å
Li ×1 at 0.8390 0.4629 0.2162; neighbours 5 O at 1.94–2.46 Å
Li ×1 at 0.6154 0.8043 0.7867; neighbours 4 O at 2.01–2.04 Å
Si ×1 at 0.1148 0.3434 0.7532; neighbours 4 O at 1.58–1.66 Å
Si ×1 at 0.5194 0.0711 0.5001; neighbours 4 O at 1.59–1.67 Å
Si ×1 at 0.5010 0.1363 0.0584; neighbours 4 O at 1.59–1.67 Å
Si ×1 at 0.8678 0.5170 0.9474; neighbours 4 O at 1.59–1.67 Å
Si ×1 at 0.9360 0.4834 0.5068; neighbours 4 O at 1.59–1.69 Å
Si ×1 at 0.6690 0.8853 0.2547; neighbours 4 O at 1.57–1.66 Å
Ni ×1 at 0.1814 0.8339 0.2525; neighbours 5 O at 1.89–2.32 Å
Ni ×1 at 0.1847 0.8364 0.7529; neighbours 5 O at 1.94–2.17 Å
O ×1 at 0.1975 0.1435 0.8053; neighbours 1 Si at 1.58 Å, 1 Ni at 1.94 Å, 2 Li at 2.02–2.04 Å
O ×1 at 0.0549 0.3105 0.5884; neighbours 2 Si at 1.66–1.69 Å, 2 Li at 2.09–2.14 Å
O ×1 at 0.2603 0.1127 0.1257; neighbours 1 Si at 1.61 Å, 2 Li at 1.96–1.98 Å, 1 Ni at 2.10 Å
O ×1 at 0.2868 0.0513 0.4163; neighbours 1 Si at 1.61 Å, 2 Li at 1.96–1.98 Å, 1 Ni at 2.05 Å
O ×1 at 0.0525 0.5101 0.0603; neighbours 1 Si at 1.59 Å, 3 Li at 1.86–2.02 Å
O ×1 at 0.0596 0.4946 0.3631; neighbours 1 Si at 1.62 Å, 3 Li at 1.94–2.13 Å, 1 Ni at 2.32 Å
>>>
The text goes on here.
The enormous importance of the Expropriation Bill to all South Africans
If the Expropriation Bill of 2020 (the Bill) is enacted into law in its current form, it will allow the government to seize ownership or control of both land and many other assets. Homes, pensions, business premises, mining rights, shares, and unit trusts will all fall within the Bill’s definition of ‘property’, making them vulnerable to expropriation for ‘nil’ or inadequate compensation.
Contrary to government reassurances, the Bill will not be limited to land reform. Nor will it solve land reform problems, which stem largely from inefficiency, corruption, and an absence of secure ownership. Instead, the Bill will threaten the property rights of all South Africans: from the 9.5 million people with home ownership to the roughly 18 million with customary law plots, and the estimated 17 million who belong to pension funds. It will also harm all business owners, both large and small. At the same time, the economic fall-out from the Bill will further hurt the 11 million individuals now unemployed by reducing investment, limiting growth, and stalling post-lockdown recovery.
Particularly damaging provisions in the Bill
Under the Bill, ‘nil’ compensation may be paid for land expropriations in five listed circumstances. This means, for example, that no compensation may be paid to owners who have lost control to land invaders or building hijackers. However, the circumstances in which ‘nil’ compensation may be paid are expressly ‘not limited’ to the five set out in the Bill – so no one can tell how much more widely ‘nil’ compensation may in time extend.
Nil compensation will also apply should the government later take custodianship of all land in the country, as the Economic Freedom Fighters (EFF) and the African National Congress (ANC) have long desired. No compensation will then be payable because of the way in which the Bill defines ‘expropriation’. This definition draws a technical, artificial, and unconstitutional distinction between the taking of ownership by the state – which counts as an expropriation requiring ‘just’ compensation – and the state’s assumption of custodianship, which does not.
The Bill’s procedures for expropriation are heavily skewed in favour of the state. All ‘expropriating authorities’ (which will include all provincial premiers and municipalities) must begin by negotiating with owners, investigating the properties to be taken, and issuing notices of their intention to expropriate. Objections from owners must be considered, but need not be answered.
Once it has taken these preliminary steps, an expropriating authority may serve the owner with a notice of expropriation. Under this notice, both the ownership and the right to possess the property will automatically pass to the expropriating authority on specified dates. These dates could be set very soon: within a week or fortnight of the notice being received.
The compensation, if any, that has been offered is supposed to be paid when the expropriating authority takes possession, but in practice could often be delayed. An expropriated owner may contest the compensation offered in the courts, but people already reeling from the sudden loss of their homes, business premises, or other assets will generally find it too costly and difficult to litigate. They will also bear the onus of proving that the compensation offered is not enough – and will have to pay much of the expropriating authority’s legal costs, in addition to their own, if they fail to convince the courts of this.
Mortgage bonds on expropriated houses or other properties will automatically terminate on the date when ownership passes to the state. However, expropriated owners must still pay off their outstanding debts, despite having lost their assets to the government. Any compensation payable must thus be apportioned between owners and banks, with owners responsible for remaining shortfalls.
Enormous likely economic damage from the Bill
South Africa’s economy is already reeling from the impact of prolonged Covid-19 lockdowns. Some 2 million jobs have been lost in the past year, the budget deficit is expected to reach 14% of GDP in the 2020/21 tax year, the government is having to borrow some R2bn a day to help fund its (mainly consumption) spending, and a sovereign debt default cannot be ruled out.
Next comes a table of results. The page continues afterwards.
+++
Relaxed crystal structures (computed, machine-learned potential, ±5 kJ/mol per atom)

Tb5Ni2In4
Space group Pbam (No. 55), 22 atoms in the conventional cell
Cell: a = 7.912 Å, b = 17.859 Å, c = 3.569 Å
Tb ×2 at 0.0000 0.5000 0.5000
Tb ×4 at 0.2462 0.2778 0.5000
Tb ×4 at 0.1206 0.0854 0.5000
In ×4 at 0.2065 0.9290 0.0000
In ×4 at 0.0674 0.6519 0.0000
Ni ×4 at 0.0232 0.1958 0.0000
Volume 252.1 Å³ per formula unit, formation energy -658 kJ/mol

---

Li3Co3NiO8
Space group P6_3mc (No. 186), 30 atoms in the conventional cell
Cell: a = 5.549 Å, c = 8.998 Å
Li ×6 at 0.8328 0.6656 0.0514
Co ×6 at 0.8313 0.6626 0.7858
Ni ×2 at 0.6667 0.3333 0.5132
O ×2 at 0.0000 0.0000 0.1788
O ×6 at 0.8410 0.6820 0.4074
O ×6 at 0.5176 0.4824 0.6573
O ×2 at 0.6667 0.3333 0.8968
Volume 120.0 Å³ per formula unit, formation energy -2230 kJ/mol

---

Cs5AgTi6Se27
Space group P31c (No. 159), 78 atoms in the conventional cell
Cell: a = 13.495 Å, c = 13.890 Å
Cs ×6 at 0.6494 0.0308 0.7370
Cs ×2 at 0.3333 0.6667 0.4507
Cs ×2 at 0.6667 0.3333 0.5842
Ti ×6 at 0.0181 0.3419 0.3946
Ti ×6 at 0.9925 0.3183 0.6345
Ag ×2 at 0.0000 0.0000 0.5005
Se ×6 at 0.1569 0.3485 0.0123
Se ×6 at 0.4919 0.1886 0.1852
Se ×6 at 0.5366 0.1257 0.3980
Se ×6 at 0.9840 0.4696 0.0194
Se ×6 at 0.0885 0.1950 0.1207
Se ×6 at 0.0866 0.1959 0.3875
Se ×6 at 0.1391 0.4658 0.2596
Se ×6 at 0.3157 0.1174 0.2675
Se ×6 at 0.6624 0.8242 0.5082
Volume 1095.4 Å³ per formula unit, formation energy -3589 kJ/mol

---

MoO2
Space group Pnma (No. 62), 24 atoms in the conventional cell
Cell: a = 8.930 Å, b = 3.206 Å, c = 10.744 Å
Mo ×4 at 0.9354 0.2500 0.6151
Mo ×4 at 0.0797 0.7500 0.8914
O ×4 at 0.4387 0.2500 0.5734
O ×4 at 0.5035 0.2500 0.2212
O ×4 at 0.1088 0.2500 0.5028
O ×4 at 0.2816 0.7500 0.3581
Volume 38.4 Å³ per formula unit, formation energy -495 kJ/mol
+++
(end of the data)
The country urgently needs an upsurge in foreign and local investment to jumpstart growth, expand employment, and quicken its economic recovery. But this will not be possible under the Bill, which – contrary to the ANC’s own 54th national conference resolution – is sure to destabilise the agricultural sector, endanger food security, and undermine economic growth. It will also erode business confidence, restrict investment, constrain tax revenues, and add to an already unsustainable burden of public debt.
The unconstitutionality of the Bill
The Bill contradicts Section 25 of the Constitution (the property clause), which requires ‘just and equitable’ compensation on all expropriations, including any assumption of custodianship by the state. Section 25 further demands a prior court order confirming the validity of any expropriation or other taking before it is implemented.
The Bill is also inconsistent with other provisions in the Bill of Rights, including:
- Section 33, which requires just administrative action, rather than expropriation procedures heavily skewed against the citizen and in favour of the state;
- Section 34, which gives everyone a right of access to court, which may not be undermined by reverse onus or other unreasonable provisions; and
- Section 26, which requires court orders before people can be evicted from their homes.
The right way forward – a better alternative
The current Expropriation Act of 1975 is inconsistent with Section 25 and must be replaced. However, the Bill is just as unconstitutional as the present Act, and needs to be jettisoned in favour of a better alternative. This alternative bill should require just and equitable compensation for every expropriation or other taking, together with damages for consequential losses such as moving costs and lost incomes. Prior court orders confirming the validity of all disputed proposed takings should be mandatory. In addition, an alternative bill should require the payment of all compensation before ownership passes to the state, failing which any notice of expropriation should automatically become invalid.